As Moms we all want to be the "hot mom" even if we don't want to admit it, we all know that looking "pinterest put together" as I call it, is all on our wishlist!

I am in NO way a beauty-aholic, I'm in fact what I like to call a "Very Low Maintenance, fake like I put a lot of time into my appearance mom" and I never once considered myself to be envied if you want to even call it that for "always looking like I spent forever getting ready" as my friend called it, as soon as I heard that sentence come out of her mouth I swear I laughed so hard that I semi choked on my coffee. I probably spend a total of 30 minutes getting ready in the mornings and that 30 minutes includes deciding what to wear, getting dressed, hair, makeup, brushing my teeth, all while at least 1 out of 3 of my children have something that they need me to do, I am not a regular salon goer, I haven't had my nails done in YEARS I honestly probably get my haircut once to twice a year and I buy "cheapish" makeup, so now maybe you can understand why her statement caught me off guard and I laughed so much, so it got me thinking on why I should share my go-to EASY quick beauty, if you must call it that, secrets!
Shortcuts for Moms:
Use Conditioner: I shower at night and Wash it and CONDITION the Hell out of it! I usually shampoo as soon as I get in rinse then coat in conditioner and let it sit until I'm done in the shower rinsing it out last
Towel dry: (DO NOT RUB YOUR HAIR WITH YOUR TOWEL it will cause FRIZZ) I squeeze my hair with the towel then put in a leave in conditioner or shine type product
Then off to bed YES I SLEEP WITH WET HAIR!!! I know it's not the norm but I do not in anyway want to spend forever blowdrying my hair not to mention the 80's hair I would have if I did so
Don't wash your hair everyday: I wash mine other to every 3 days, it would dry out too much, and in between washes if my curls are looking ify I go to my never fail
heatless curls or
Aluminium Foil Curls (the tin foil curls are fantastic to do at night and sleep on they still hold up and look great the next day because I would much rather do it at night when kids are sleeping and sleep a little later in the mornings)
Makeup: I am a Full on believer in you can transform your feelings about the day with a little makeup!

The Days I wear Makeup I feel Like I can conquer the world
The Days I don't I feel Blah and just can't get motivated to do anything
So My Philosophy at least wear blush and mascara! It will brighten up your whole face!
My usual makeup routine takes me 10 minutes tops and I wear concealer to hid my puffy bags under
my eyes
Bronzer to semi contour
Blush to give me some color
A little eye shadow (Blend and use at least 2 different colors light and darker)

(a table of results from elsewhere)
____________
Isomers (calculated, isolated molecules, 298.15 K)

C7H13NO3 (±0.9 kJ/mol)

| isomer | ΔH relative to the lowest isomer listed (kJ/mol) |
| --- | --- |
| CC(=O)N/C=C\OCCCO | 0 |
| CC(=O)N/C=C/OCCCO | 11 |

C12H15N2OPS (±1.1 kJ/mol)

| isomer | ΔH relative to the lowest isomer listed (kJ/mol) |
| --- | --- |
| CNC#Cc1cccc([P@@](C)[C@H](S)C(N)=O)c1 | 0 |
| CNC#Cc1cccc([P@@](C)[C@@H](S)C(N)=O)c1 | 1 |

C11H21NO3 (±1 kJ/mol)

| isomer | ΔH relative to the lowest isomer listed (kJ/mol) |
| --- | --- |
| CO[C@@H]1C[C@@H]2CN[C@@H](CO)CC[C@@H]2CO1 | 0 |
| CO[C@@H]1C[C@@H]2CN[C@H](CO)CC[C@@H]2CO1 | 3 |
| CO[C@@H]1C[C@H]2CN[C@@H](CO)CC[C@H]2CO1 | 5 |
| CO[C@@H]1C[C@H]2CN[C@@H](CO)CC[C@@H]2CO1 | 10 |

C8H7NO3S (±2 kJ/mol)

| isomer | ΔH relative to the lowest isomer listed (kJ/mol) |
| --- | --- |
| O=C1NC(=O)[C@@H](c2cccs2)[C@@H]1O | 0 |
| NC(=O)C(=O)CC(=O)c1cccs1 | 32 |
| N#Cc1ccc(CS(=O)(=O)O)cc1 | 63 |
| N#CCOC(=O)OCc1cccs1 | 106 |
| N#CCOS(=O)(=O)c1ccccc1 | 144 |
| O=C(S)Cc1ccc([N+](=O)[O-])cc1 | 294 |
| O=C(CS)c1cccc([N+](=O)[O-])c1 | 318 |
| O=C(C[N+](=O)[O-])c1cccc(S)c1 | 326 |

C5H10N2O2 (±1.7 kJ/mol)

| isomer | ΔH relative to the lowest isomer listed (kJ/mol) |
| --- | --- |
| N=C(CN)CCC(=O)O | 0 |
| N=C(CCN)CC(=O)O | 14 |
| CC/C(CC(N)=O)=N/O | 105 |
| CCC/C(=N\O)C(N)=O | 111 |
| CC(=O)C/C(CN)=N\O | 186 |
| CN(C)/C(CC=O)=N/O | 243 |
| CN(C)C/C(C=O)=N\O | 259 |
| NCC/C(=N\O)[C@@H]1CO1 | 312 |

C16H21NO3S2 (±4 kJ/mol)

| isomer | ΔH relative to the lowest isomer listed (kJ/mol) |
| --- | --- |
| O=S(=O)(c1ccccc1)[C@@]12O[C@H]3CCCC[C@@H]3C[C@@H]1NCS2 | 0 |
| NS(=O)(=O)c1ccccc1/C=C/[C@@H]1CCO[C@H]2CCCS[C@@H]12 | 19 |
| CS(=O)(=O)[C@@]1(CCCc2ccc3ccoc3c2)NCCCS1 | 46 |

C5H4F3NO4 (±1 kJ/mol)

| isomer | ΔH relative to the lowest isomer listed (kJ/mol) |
| --- | --- |
| O=C(O)[C@H]1NC(=O)[C@@H]1OC(F)(F)F | 0 |
| O=C(O)[C@@H]1NC(=O)[C@@H]1OC(F)(F)F | 2 |

C4H8N2OS (±0.8 kJ/mol)

| isomer | ΔH relative to the lowest isomer listed (kJ/mol) |
| --- | --- |
| NC(=O)C/N=C/CS | 0 |
| NC(=O)C/N=C\CS | 13 |
____________
The text goes on here.

Eyeliner usually not heavy but some
and Mascara
Always Get Dressed all the way down to your shoes: I feel so much better being fully dressed and I am more likely to get stuff done being fully dressed (yes even shoes) than I am if I don't get dressed for the day

Have some GO-TO Outfits: I love to browse pinterest for new ideas but I always have some go to outfits for days I just have no inspiration for something new
Skinny Jeans + Boots + Cute Top
Skirt + Cute Top
Jeans + "Fancier Hoodie"+ Sneakers (cute ones)
Maxi Dress
And remember accessorize to make any outfit fun and put together!
Establish a Face Care Routine: I wash my face everynight with cleanser and moisturizer when I Shower I throw a face scrub on and rinse it off in the shower
Take Off Eye Makeup with Coconut Oil: I just rub coconut oil over my eyes then wipe away the makeip, it gently removes my eye makeup while moisturizing
Being a "hot mom" is something we all can do with barely any time or effort. By following these
steps you're on your way to becoming a totally hot mama.
Tell me your steps to being a hot mama!
-Sarah (The Hot Mama)